
Thursday, August 25, 2016

Redefining expectations: I'm a PI now.

Today should have been a good day...
A very nice review article which took a lot of effort in the past couple of months was accepted and for the first time I saw my name in print in Science. Granted this was my collaborator's paper, so it's not from my lab, but it's pretty sweet CV padding. My department chair will like it. Plus, one of my postdocs told me about some pretty spectacular data which we are hoping will lead to a major publication from my own group. Yet, I was miserable and almost closed my office door to curl in the fetal position and cry. And know one thing, reader, I'm not the type of person who cries. When I cry, people who know me tend to freak out, because something major must be catastrophically wrong.

The Shining screenplay.  By William Beutler  [CC BY 2.0
via Wikimedia Commons" 
So, what is so wrong? This summer multiple people quit the lab, leaving me understaffed and we need to finish a paper, so I had to get back to the bench and step in to help with experiments. This paper/project is under very strong competitive pressure and through false information I thought we were getting scooped, so I have put in back to back 80hr weeks to try and finish it. I have been mostly alone in the lab up to 10-11pm every day. We have done a lot of stuff, but one critical experiments will be delayed by a couple of weeks because I overlooked some details and some things need to be redone. I have regressed...I'm back to my grad school hours, occasionally wearing my grand school clothes, feeling the pressure of my life and my lab depending on this project. And then it hit me. "What am I doing? I'm not in grad school! My life and my lab do not depend on this project. I'm supposed to be writing 2 grants on the other super cool project my postdoc was telling me about."

The piece is interrupted here by simulation data:
+++
Bonds broken and formed, computed (isolated molecules, 298.15 K, bond dissociation enthalpies in kJ/mol, from a machine-learned potential, ±2 kJ/mol)

CCc1c[nH]c(C)c1 + [H][H] → CC + Cc1ccc[nH]1; broken C-C in CCc1c[nH]c(C)c1 451.5, H-H in [H][H] 435.4; formed C-H in CC 422.8, C-H in Cc1ccc[nH]1 498.8; ΔH 886.9 - 921.6 = -34.7 kJ/mol

CCc1c[nH]c(OC(F)(F)F)n1 + Br → CCBr + FC(F)(F)Oc1ncc[nH]1; broken C-C in CCc1c[nH]c(OC(F)(F)F)n1 460.4, Br-H in Br 364.7; formed C-Br in CCBr 296.5, C-H in FC(F)(F)Oc1ncc[nH]1 496.5; ΔH 825.1 - 793.0 = 32.1 kJ/mol

-----

Calculated conformers (gas phase, atoms numbered as in the SMILES, hydrogens last, ±0.4 kJ/mol)

CN(C)[C@@H]1CCC[C@@H]1COCCCc1cc2ccccc2cn1

| conformer | shape | energy above the lowest (kJ/mol) |
| --- | --- | --- |
| 1 | C1-N2-C4-C5 -176°; C7-C8-C9-O10 62°; C8-C9-O10-C11 117°; C9-O10-C11-C12 -70°; O10-C11-C12-C13 -60° | 0.00 |
| 2 | C1-N2-C4-C5 -57°; C7-C8-C9-O10 58°; C8-C9-O10-C11 71°; C9-O10-C11-C12 172°; O10-C11-C12-C13 62° | 3.20 |
| 3 | C1-N2-C4-C5 -58°; C7-C8-C9-O10 66°; C8-C9-O10-C11 -177°; C9-O10-C11-C12 -81°; O10-C11-C12-C13 175° | 6.77 |
| 4 | C1-N2-C4-C5 -176°; C7-C8-C9-O10 -48°; C8-C9-O10-C11 174°; C9-O10-C11-C12 71°; O10-C11-C12-C13 168° | 7.65 |
| 5 | C1-N2-C4-C5 -58°; C7-C8-C9-O10 54°; C8-C9-O10-C11 59°; C9-O10-C11-C12 61°; O10-C11-C12-C13 177° | 9.96 |

CN(C)[C@@H]1CCC[C@H]1COCCCc1cc2ccccc2cn1

| conformer | shape | energy above the lowest (kJ/mol) |
| --- | --- | --- |
| 1 | C1-N2-C4-C5 -177°; C7-C8-C9-O10 -61°; C8-C9-O10-C11 -150°; C9-O10-C11-C12 84°; O10-C11-C12-C13 61° | 0.00 |
| 2 | C1-N2-C4-C5 -177°; C7-C8-C9-O10 -67°; C8-C9-O10-C11 -179°; C9-O10-C11-C12 -177°; O10-C11-C12-C13 -60° | 4.37 |
| 3 | C1-N2-C4-C5 71°; C7-C8-C9-O10 176°; C8-C9-O10-C11 77°; C9-O10-C11-C12 -177°; O10-C11-C12-C13 168° | 9.18 |
| 4 | C1-N2-C4-C5 172°; C7-C8-C9-O10 -63°; C8-C9-O10-C11 170°; C9-O10-C11-C12 67°; O10-C11-C12-C13 52° | 10.26 |
| 5 | C1-N2-C4-C5 58°; C7-C8-C9-O10 -177°; C8-C9-O10-C11 -175°; C9-O10-C11-C12 -74°; O10-C11-C12-C13 -50° | 10.80 |

-----

Calculated conformers of COC(=O)[C@H]1OCC[C@H]1F (gas phase, atoms numbered as in the SMILES, hydrogens last, ±0.1 kcal/mol)

conformer: shape | ΔE (kcal/mol)
1: C1-O2-C3-O4 -4°; O2-C3-C5-O6 163° | 0.00
2: C1-O2-C3-O4 2°; O2-C3-C5-O6 -23° | 0.30
3: C1-O2-C3-O4 -3°; O2-C3-C5-O6 145° | 1.18
4: C1-O2-C3-O4 0°; O2-C3-C5-O6 -45° | 2.34
5: C1-O2-C3-O4 169°; O2-C3-C5-O6 -26° | 8.16
+++

If we cannot finish experiments in time I had already agreed with our collaborators that we will fold our data into their paper instead of going back to back. And then I will have a ton of extra data to get a lovely study out. My postdoc's project, which will be finished in the next month, will lead to another paper. And this second project is more likely to get me tenure than anything else I'm doing. Plus we just published in Science...Why was I upset, again?

I was upset because I fell into the mental trap of putting all my professional eggs in one basket. As a student and postdoc this is a common trap, thinking that your career depends on one project, one major paper, one checklist item checked off after another. Getting stuck in an obsessive rut that your life sucks. The thing is, it doesn't. This is all in your head. There are multiple career paths and multiple ways of moving forward. But when you work so much that you need to prop yourself up to keep going and you're exhausted, you're bound to flawed thinking. I'm not a postdoc, I have 6 or 7 baskets at the moment and I have to decide how to distribute my eggs. I have neglected my physical and mental health for this project, and I am too worn out to deal with anything else. This was a mistake. I cannot carry the entire lab on my shoulders and finish every single experiments and run everything. This is not sustainable. Sometimes, all you need is a change of prospective...regroup and objectively see where you stand. Objectively, things are going pretty well and I should just go on vacation.

Tuesday, August 9, 2016

"Midway upon the journey of my tenure-track..."

"...I found myself within a forest dark, for the straightforward pathway had been lost." (adapted from D. Alighieri, Inferno, Canto 1)

The past week has been tough, but also a recuperative one, desperately trying to gather some energy both physical and emotional to deal with pulling the lab together one more time. I have been battling burnout for months, but I was fighting to keep one of the projects in the lab alive. Due to a couple of toxic hires part of the project was recently scooped and another big part is under extreme competitive pressure. Because the bad hires are now gone, I need to pull a paper out of thin air by myself working with some of the new people who just joined the lab.

Despite this I was finally starting to feel secure in my tenure track, I was going to pull this project together and another big part of the lab was running smoothly with the promise of continuity. The goal of having a cohesive body of work by year 5 (1.5 years away) seemed possible. It finally felt like the lab was hitting a positive stride after being wobbly in the Spring. Then multiple disasters hit in rapid succession. One R01 application which had taken an ungodly amount of energy to coordinate and pull together fell flat leading the Program Officer to recommend to just write another grant. Samples I had been trying to secure for months failed to materialize killing a whole new exciting direction in the lab. Then I found out that all the personnel leading the only viable project we have is going to be gone by the end of next month without any of the papers being completed. WTF?!

Now I have to run the lab, deal with a packed travel schedule for the Fall and be primarily responsible for 4 major publications with no manpower or manpower with limited expertise. I feel like I'm standing on a boat watching my projects drown and having to decide which one should be saved, because I cannot possibly try to rescue them all. It's heartbreaking and a little terrifying. "What if I pick the wrong one?" Year 3-4 in the tenure track is that defining moment where you feel like your career should take off and as I was preparing to take that leap, I was hit by ton of bricks. I am gasping for air.

In the middle of all this, I got to take break thanks to a conference tied in with a visit to a friend's institution and to my old postdoctoral lab. And the upshot from talking to multiple friends was "Boohoo, this happens to everyone." "If this was easy, everyone could do it." "You think you have it bad, my student graduated and went to Nepal for 6 months with no email access." So basically, shut up, get your shit together and finish the papers. God, this job is hard! I'm realizing that to just survive you have to be made of steel. The more I go on, the more I feel the steel getting tempered.  At the same time it seems like everything is going against my generation: the crazy-low funding rates, the scarcity of jobs. We were sitting at this meeting watching talks from fancy HHMI investigators presenting 20 transgenic mouse lines and we were just like "Sure, I could do that if I had the money, but I don't, so I can't"...and watching these massive projects, you wonder if in your little lab with a revolving door of trainees (some good, some bad), you will ever be able to do something significant. Or even if this roller-coaster of emotions will ever stop.

In any case, back in the lab shit must be pulled together, projects must be finished, so I need to get back to the bench full time and everything else will have to wait. As Winston Churchill once said "Success always demands a greater effort". So 150% effort, here I come!